In plain English, becoming injured stinks. You love to train and compete consistently, but if those activities are taken from you due to a nagging minor injury or a debilitating major injury it’s no fun. Life would be great if you could train and compete for years and years injury-free, but it rarely happens.
In plain English, becoming injured stinks. You love to train and compete consistently, but if those activities are taken from you due to a nagging minor injury or a debilitating major injury it’s no fun. Life would be great if you could train and compete for years and years injury-free, but it rarely happens.
I have personally been there. For various and sundry reasons (read: ignorance and stupidity), I have suffered the minor and major setbacks. I completely agree that years of consistent training do create wear and tear on the body, even when smart training programs and orthopedically safe exercises are used.
However, this long-term wear and tear can be minimized and major catastrophes avoided provided we use our lessons learned the hard way to offer a wake-up call for aspiring new trainees and future generations to come.
To help spread the message of this lesson, I am going to address three issues regarding the occurrence and avoidance of injuries: general causes of injuries, sport training/competitions, and the simple goal of improving physical fitness.
General Causes of Injuries
An injury can occur when the body is exposed to a force or forces that compromise the integrity of the joint and/or muscles. It can occur in an overwhelming single event such as a fall, collision with another person, or abnormal torque or turning of a limb during an event.
An injury can also occur due to repetitive “mini” forces over time. In example, shin splints, stress fractures, and patellar tendonitis can appear in those who run often. When exposed to thousands of single-leg ground contacts – coupled with multiple training days each week – eventually something has to give.
As I have preached before, exercise should be demanding. We all know in order to create change in your body it must be exposed to stress. But the body must be given time to heal and adapt to the stress. Too much of an applied stress and/or applying it to frequently can result in an overtrained and under-recovered state that leads to overuse injuries.
A couple of things to ponder:
- Think of a door hinge. Opening and closing the door on that hinge can occur thousands and thousands of times. Maintaining the hinge on a regular basis (i.e., proper lubrication and realignment) and assuring the door is opened and closed properly (i.e., no slamming or abnormal stress on the hinge) can extend the longevity of the hinge. Imagine that hinge is your shoulder joint. The more you open and close that joint, the greater the potential wear and tear on the surrounding ligaments, tendons, and muscles. The greater the stress on those structures the greater the imposed cumulative stress on the joint. Too much unnecessary stress – especially misapplied stress – can magnify the potential for injury over the long-term.
- The number of demanding training sessions you use. Most Pulse Beat Fit readers would agree meaningful results could be achieved by training hard three times per week. Let’s say you did this over a five-year period. That would equal 780 training stress exposures (3 days x 52 weeks x 5 years). Think about it: 780 stress exposures – provided you are addressing the important components and training hard – should be adequate to achieve your training goals. Now, let’s add a fourth demanding training session each week. That additional session per week would equal 1,040 stress exposures over those five years. In this case, the body would have to deal with 260 additional sessions that require energy to fuel and energy to recover from. Knowing that recovery time between workouts is necessary to glean positive results, do you think the addition of 260 more sessions would make a significant difference? I’m not including skill and strategy work here, just high energy-depleting training that digs a deep recovery-from hole.
The lesson here: don’t pick the scab off prematurely – let the wound heal. More demanding training = more wear and tear on the muscles, joints, and recovery ability = more down time required. If not allowed, a greater risk of overuse injuries can occur.
Sport Training/Competitions
Anyone who engages in competitive sports assumes a risk of injury. Whether you play football (knee, shoulder, cervical spine), play baseball (shoulder, ankle, elbow), run (foot, ankle, knee), Olympic lift (knee, low-back, shoulder), compete in Tough Mudder events (total body), or partake in bowling (wrist), you are at risk. The only activity that is virtually free of injury potential is lying on the couch and watching a movie.
To prepare for sporting activities it is necessary to employ training methods that fortify your body for the demands you will face. That is why you not only practice the skills of your sport, but also strength train, perform intervals, sprint, and do various skill-related drills. Ideally, these activities will safeguard you against potential injury that is possible when competing.
Knowing that sport competition in itself can result in injury, it only makes sense to use training modes that are orthopedically safe. After all, inflicting injuries during training is counterproductive to the ultimate goal. Use safe strength training and conditioning techniques, practice sensibly, allow adequate recovery time between training sessions, follow a proper diet, and use reasonable warm up and cool down prescriptions.
Improved Physical Fitness
If you are simply seeking to get in shape, improve fitness, lose body fat, or increase your strength and have no desire to engage in athletic competition, then you should rarely become injured. To achieve these noble goals you don’t need to jump on the bandwagon of the popular but risky activities such as P-90X, Insanity, specious cross training workouts, or Turbo Jam, to name a few.
Placing your body in compromising situations where you are throwing, jerking, yanking, and heaving resistances or employing high-impact jumping and hopping exercises are not necessary if your goal is to safely attain general fitness.
So, to minimize the risk of frustrating injuries in your pursuit of general physical fitness, do this and not that:
- Strength train using safe protocols: control the resistance, slow it down, and minimize momentum. Way too much research supports this. 123456
- Wise up on your food consumption habits if you want to get lean. 80% of fat loss (or 83%, 79%, whatever it is, it’s high) boils down to dietary intake.
- You don’t need to “go for a jog” five days per week to lose weight. Too much running can create overuse injuries. Plant yourself on a VersaClimber or elliptical training device. These low-impact devices can create a high metabolic demand with less joint stress.
In summary, I want you to train hard, but use safe and time-efficient protocols. And please be smart and allow adequate recovery time between training sessions. This simple advice will take you a long way toward your goals and improve your odds of remaining injury-free over your training career.
Photos courtesy of Shutterstock.

Exercise:
Copy the lines below from the one with "3.66,-2.6" on.

Given:
~~~
## Interaction energies (computed, gas phase, molecules kept rigid in the shapes that they have in contact, zero with the same shapes far apart, machine-learned potential, ±0.1 kcal/mol)

### FC[C@@H](F)CS and C#N, F···C

distance (Å),interaction energy (kcal/mol)
2.51,-2.1
2.71,-3.7
2.91,-4.1
3.11,-3.9
3.31,-3.5
3.61,-2.8
3.91,-2.1
4.41,-1.4
4.91,-0.9
5.91,-0.5
6.91,-0.2
8.91,-0.1

### NC[C@@H]1CC1=O and c1ccsc1, H···S

distance (Å),interaction energy (kcal/mol)
2.26,-2.9
2.46,-4.5
2.66,-4.9
2.86,-4.7
3.06,-4.2
3.36,-3.4
3.66,-2.6
4.16,-1.6
4.66,-0.9
5.66,-0.3
6.66,-0.1
8.66,0.0

### O=C(O)N(O)[SiH3] and O=c1cc[nH]c(=O)[nH]1, H···O

distance (Å),interaction energy (kcal/mol)
1.24,-4.3
1.44,-18.5
1.64,-21.5
1.84,-20.0
2.04,-17.1
2.34,-12.7
2.64,-9.2
3.14,-5.4
3.64,-3.3
4.64,-1.5
5.64,-0.7
7.64,-0.3
~~~

Solution:
3.66,-2.6
4.16,-1.6
4.66,-0.9
5.66,-0.3
6.66,-0.1
8.66,0.0

### O=C(O)N(O)[SiH3] and O=c1cc[nH]c(=O)[nH]1, H···O

distance (Å),interaction energy (kcal/mol)
1.24,-4.3
1.44,-18.5
1.64,-21.5
1.84,-20.0
2.04,-17.1
2.34,-12.7
2.64,-9.2
3.14,-5.4
3.64,-3.3
4.64,-1.5
5.64,-0.7
7.64,-0.3